The Second Edition of the Obras de Wesley

It is with tremendous joy that we announce this month a new and completely revised edition of the Works of Wesley in Spanish, the Obras de Wesley. The first edition, which finished publication in August, 1998, was a monumental gift to the Spanish-speaking world. Before that year there had been a few collections of sermons —the vast majority translated into 19th-century Spanish— and a few Wesleyan hymns. But with the advent of the Obras, any Spanish-speaking person could delve much deeper into the writings of this important figure for the universal church. The work of the team of translators, under the guidance of Justo González, was a monumental feat.

As Mortimer Arias said in 2001:

"Millions of Christians, descendants of the current of Evangelical Revival and of the Wesleyan side in particular, will have in their hands this key to unlock the treasures of Christian life and discipleship, of evangelical theology and spirituality, of evangelization and integral ministry, of prophetic and contextual social ethics, as well as a direct access to the person of Juan Wesley, with all his original facets."

In other words, it was now possible not only to read what Wesley wrote, but to know and feel the character of the man himself as never before.

[a data listing, not part of this article]
<<<
# Crystal structure (computed, ±0.7 kcal/mol per atom)

MgCrVS4
Space group Imma (No. 74), 28 atoms in the conventional cell
Cell: a = 7.103 Å, b = 7.174 Å, c = 10.297 Å
Mg ×4; neighbours 4 S at 2.40 Å
V ×4; neighbours 6 S at 2.44–2.46 Å
Cr ×4; neighbours 6 S at 2.41 Å
S ×8; neighbours 1 Mg at 2.40 Å, 2 Cr at 2.41 Å, 1 V at 2.46 Å
S ×8; neighbours 1 Mg at 2.41 Å, 1 Cr at 2.42 Å, 2 V at 2.44 Å
Volume 131.2 Å³ per formula unit, formation energy -192 kcal/mol

# Crystal structures (±0.03 eV per atom)

MgCr2V2S8
Space group Imm2 (No. 44), 26 atoms in the conventional cell
Cell: a = 6.786 Å, b = 7.158 Å, c = 9.635 Å
Mg ×2; neighbours 4 S at 2.35–2.37 Å
V ×4; neighbours 6 S at 2.22–2.55 Å, 1 V at 2.84 Å
Cr ×4; neighbours 6 S at 2.38–2.44 Å
S ×4; neighbours 1 V at 2.22 Å, 2 Cr at 2.44 Å
S ×4; neighbours 1 Mg at 2.35 Å, 1 Cr at 2.38 Å, 2 V at 2.51 Å
S ×4; neighbours 1 Mg at 2.37 Å, 2 Cr at 2.38 Å, 1 V at 2.55 Å
S ×4; neighbours 2 V at 2.28 Å, 1 Cr at 2.41 Å
Volume 234.0 Å³ per formula unit, formation energy -13.23 eV per formula unit

Mg2Cr3VS8
Space group R-3m (No. 166), 42 atoms in the conventional cell
Cell: a = 7.177 Å, c = 17.546 Å
Mg ×6; neighbours 4 S at 2.40 Å
V ×3; neighbours 6 S at 2.44 Å
Cr ×9; neighbours 6 S at 2.41 Å
S ×6; neighbours 1 Mg at 2.41 Å, 3 Cr at 2.42 Å
S ×18; neighbours 1 Mg at 2.40 Å, 2 Cr at 2.41 Å, 1 V at 2.44 Å
Volume 260.9 Å³ per formula unit, formation energy -16.46 eV per formula unit
Same arrangement of atoms: Mg2Cr3InS8, Li2Fe3SbO8, Mg2SmMo3S8, Li2Mn3FeO8

Mg2Cr3WS8
Space group R-3m (No. 166), 42 atoms in the conventional cell
Cell: a = 7.188 Å, c = 17.684 Å
Mg ×6; neighbours 4 S at 2.41 Å
Cr ×9; neighbours 6 S at 2.42 Å
W ×3; neighbours 6 S at 2.47 Å
S ×6; neighbours 1 Mg at 2.41 Å, 3 Cr at 2.42 Å
S ×18; neighbours 1 Mg at 2.41 Å, 2 Cr at 2.42 Å, 1 W at 2.47 Å
Volume 263.8 Å³ per formula unit, formation energy -14.16 eV per formula unit
Same arrangement of atoms: Mg2SmV3S8, Mg2Co3MoS8, Mg2La3VS8, Mg2Fe3TiS8

* * *

Crystal structures (calculated, machine-learned potential, ±0.7 kcal/mol per atom)

### Na7Mg3TaP6O24
Space group P1 (No. 1), 123 atoms in the conventional cell
Cell: a = 8.845 Å, b = 8.848 Å, c = 21.467 Å, α = 89.62 °, β = 89.86 °, γ = 60.10 °
Na: neighbours 6 to 8 O at 2.24–3.02 Å
Mg: neighbours 6 O at 1.96–2.22 Å
Ta: neighbours 6 O at 1.90–2.05 Å
P: neighbours 4 O at 1.49–1.62 Å
O: neighbours 1 P at 1.49–1.62 Å, 0 to 1 Mg at 1.96–2.22 Å, 0 to 3 Na at 2.24–3.02 Å, 0 to 1 Ta at 1.90–2.05 Å
Volume 485.5 Å³ per formula unit, formation energy -2593 kcal/mol

### Na15Mg7Ta5P18O72
Space group P1 (No. 1), 117 atoms in the conventional cell
Cell: a = 8.746 Å, b = 8.765 Å, c = 21.668 Å, α = 89.62 °, β = 89.91 °, γ = 60.11 °
Na: neighbours 6 to 9 O at 2.29–3.00 Å
Mg: neighbours 6 O at 1.94–2.17 Å
Ta: neighbours 6 O at 1.88–2.06 Å
P: neighbours 4 O at 1.47–1.61 Å
O: neighbours 1 P at 1.47–1.61 Å, 0 to 1 Mg at 1.94–2.17 Å, 0 to 3 Na at 2.29–3.00 Å, 0 to 1 Ta at 1.88–2.06 Å
Volume 1440.2 Å³ per formula unit, formation energy -7405 kcal/mol

### Na12Mg5TaP9O36
Space group P3c1 (No. 158), 126 atoms in the conventional cell
Cell: a = 8.903 Å, c = 21.355 Å
Na ×6 at 0.9685 0.6662 0.2504; neighbours 8 O at 2.45–3.01 Å
Na ×6 at 0.6292 0.0017 0.5882; neighbours 7 O at 2.37–3.03 Å
Na ×6 at 0.3193 0.3422 0.8991; neighbours 6 O at 2.26–2.65 Å
Na ×2 at 0.3333 0.6667 0.4975; neighbours 6 O at 2.40 Å
Na ×2 at 0.0000 0.0000 0.8272; neighbours 6 O at 2.30–2.55 Å
Na ×2 at 0.6667 0.3333 0.1692; neighbours 6 O at 2.35–2.44 Å
>>>
(end of the data)

Because the potential audience for the Obras was —and still is— so large, it was important to make them more and more available in line with technological advances. The first print run of the Works, some 500 sets, was distributed throughout the Americas in the first few years after it was published. Then in 2006 they were digitized for distribution on CD. Thousands of people came to have the Obras for their personal use through this more accessible and economical format.

The text is interrupted here by a data listing:
+++
## Crystal structures (calculated, from a machine-learned potential, ±0.03 eV/atom)

### NaV2O4
Space group P2_1/m (No. 11), 28 atoms in the conventional cell
Cell: a = 4.952 Å, b = 5.906 Å, c = 11.236 Å, β = 90.17 °
Na ×2 at 0.5305 0.7500 0.7499; neighbours 6 O at 2.35–2.48 Å
Na ×2 at 0.8451 0.7500 0.2499; neighbours 6 O at 2.37–2.49 Å
V ×2 at 0.5153 0.2500 0.9902; neighbours 6 O at 1.81–2.00 Å, 2 V at 2.82 Å
V ×2 at 0.0000 0.5000 0.5000; neighbours 6 O at 1.97–2.04 Å, 2 V at 2.82 Å
V ×2 at 0.5157 0.2500 0.5099; neighbours 6 O at 1.81–1.99 Å, 2 V at 2.82 Å
V ×2 at 0.0000 0.0000 0.0000; neighbours 6 O at 1.97–2.04 Å, 2 V at 2.82 Å
O ×2 at 0.8226 0.2500 0.5980; neighbours 3 V at 1.81–2.04 Å, 1 Na at 2.37 Å
O ×2 at 0.8208 0.2500 0.9020; neighbours 3 V at 1.81–2.04 Å, 1 Na at 2.38 Å
O ×2 at 0.8190 0.7500 0.5834; neighbours 3 V at 1.96 Å, 1 Na at 2.36 Å
O ×2 at 0.8174 0.7500 0.9166; neighbours 3 V at 1.95 Å, 1 Na at 2.35 Å
O ×4 at 0.6639 0.0045 0.0936; neighbours 3 V at 1.97–2.00 Å, 2 Na at 2.48 Å
O ×4 at 0.6632 0.0058 0.4064; neighbours 3 V at 1.97–1.99 Å, 2 Na at 2.46–2.49 Å
Volume 82.2 Å³ per formula unit, formation energy −2.429 eV/atom

---

### Na5VO5
Space group C2/c (No. 15), 44 atoms in the conventional cell
Cell: a = 6.135 Å, b = 9.844 Å, c = 9.836 Å, β = 107.51 °
Na ×8 at 0.8224 0.8483 0.9185; neighbours 4 O at 2.24–2.39 Å
Na ×8 at 0.6720 0.8855 0.5516; neighbours 5 O at 2.25–2.48 Å
Na ×4 at 0.5000 0.1662 0.7500; neighbours 5 O at 2.22–2.44 Å
V ×4 at 0.5000 0.5921 0.7500; neighbours 5 O at 1.76–1.92 Å
O ×8 at 0.6226 0.6671 0.6235; neighbours 1 V at 1.79 Å, 4 Na at 2.27–2.48 Å
O ×8 at 0.2934 0.1070 0.8909; neighbours 1 V at 1.92 Å, 5 Na at 2.22–2.39 Å
O ×4 at 0.5000 0.4138 0.7500; neighbours 1 V at 1.76 Å, 5 Na at 2.33–2.44 Å
Volume 141.6 Å³ per formula unit, formation energy −1.997 eV/atom

---

### Na6V2O7
Space group Pc (No. 7), 30 atoms in the conventional cell
Cell: a = 5.818 Å, b = 8.466 Å, c = 9.983 Å, β = 121.52 °
Na ×2 at 0.5647 0.0288 0.6996; neighbours 5 O at 2.33–2.64 Å
Na ×2 at 0.8984 0.9013 0.0377; neighbours 5 O at 2.26–2.53 Å
Na ×2 at 0.2073 0.7569 0.4455; neighbours 5 O at 2.26–2.64 Å
Na ×2 at 0.7790 0.2583 0.0512; neighbours 5 O at 2.27–2.66 Å
Na ×2 at 0.4203 0.5292 0.7976; neighbours 5 O at 2.33–2.64 Å
Na ×2 at 0.0888 0.3993 0.4610; neighbours 5 O at 2.26–2.53 Å
V ×2 at 0.2657 0.1064 0.3432; neighbours 4 O at 1.75–1.87 Å
V ×2 at 0.7212 0.6071 0.1551; neighbours 4 O at 1.75–1.87 Å
O ×2 at 0.7956 0.3809 0.8499; neighbours 1 V at 1.76 Å, 4 Na at 2.31–2.37 Å
O ×2 at 0.4940 0.2476 0.5017; neighbours 2 V at 1.87 Å, 4 Na at 2.52–2.64 Å
O ×2 at 0.5005 0.5563 0.5706; neighbours 1 V at 1.77 Å, 5 Na at 2.26–2.62 Å
O ×2 at 0.0298 0.6324 0.1660; neighbours 1 V at 1.75 Å, 4 Na at 2.26–2.64 Å
O ×2 at 0.9567 0.1303 0.3321; neighbours 1 V at 1.75 Å, 4 Na at 2.26–2.66 Å
O ×2 at 0.4849 0.0581 0.9244; neighbours 1 V at 1.77 Å, 5 Na at 2.27–2.64 Å
O ×2 at 0.1928 0.8770 0.6490; neighbours 1 V at 1.76 Å, 4 Na at 2.31–2.39 Å
Volume 209.6 Å³ per formula unit, formation energy −2.101 eV/atom

---

### NaV2O5
Space group Pmn2_1 (No. 31), 16 atoms in the conventional cell
Cell: a = 3.609 Å, b = 4.755 Å, c = 11.242 Å
Na ×2 at 0.0000 0.8549 0.0055; neighbours 8 O at 2.41–2.63 Å
V ×2 at 0.5000 0.3854 0.1531; neighbours 5 O at 1.62–1.97 Å
V ×2 at 0.0000 0.6052 0.3484; neighbours 5 O at 1.61–1.97 Å
O ×2 at 0.5000 0.5200 0.9952; neighbours 2 V at 1.75–1.89 Å, 2 Na at 2.41 Å
+++

But the real explosion in the use of the Obras came in 2012, when the Wesley Heritage Foundation and the newly established Institute for Wesleyan Studies uploaded the files of all fourteen volumes to their websites as a free download worldwide. In recent years, the average is more than one download per day, every day, from every country in the Americas, Spain, and many others where there are Spanish speakers.

It is impossible to list all the uses that people have found for the Obras de Wesley. In recent years we know of pastors and lay people using Wesley's writings for personal study and as teaching aids. There are seminarians who find in the Obras a much-needed perspective for their assignments. We hear from students in graduate programs in fields as diverse as social action or rhetoric using Wesley as a central source for their research. And there are many who speak of finding in Wesley —or rediscovering in some cases— the lost roots of a deep, healthy, and active faith. In short, the Obras de Wesley is a multipurpose tool. We're in awe of what people have done with them so far, and hopeful for what the future holds.

This new edition is the result of an exhaustive process of revision of each word —each letter and number— of the text and the indices. By the very nature of a revision, we don't expect the reader to notice any corrections, since they contribute to smoother, unhindered reading. Even the page numbering of the first edition is maintained, so that the academic references to the Obras are the same in both editions. We thank God for the careful work of the review team in Colombia.

All fourteen volumes are maintained as free downloads on the WHF and IEW websites. But we are very happy to offer the Obras in print for the first time in 25 years. The fourteen volumes with their attractive new covers present a Wesley rooted in history, but always relevant to the present. But there is still a lot to translate, and new volumes will be added to this new edition as they are published.

We hope readers enjoy this fresh, new edition and are both comforted and challenged by Wesley's words. As Elbert Wethington, first president of the Wesley Heritage Foundation, rightly said: "The Obras de Wesley are distributed with the hope and prayer that they will be instruments of the Holy Spirit to generate intense experiences of the Gospel throughout the Spanish-speaking world." This has been—and always will be—our hope and prayer.

Please pray during the coming months as we continue to make the remaining volumes available. You can pray for financial resources to finish this task, but also for new readers to come to Wesley through this edition. We know the Spanish-speaking church will be inspired to much good through fresh access to these writings. They –and we– appreciate your prayers!


All our saints


The Heart-Bridge